/*
Relaxed crystal structures (calculated, ±0.05 eV/atom)

K4TiSn3P4O20
Space group P2_1 (No. 4), 64 atoms in the conventional cell
Cell: a = 6.467 Å, b = 10.693 Å, c = 13.008 Å, β = 90.26 °
K ×2 at 0.7209 0.2988 0.1180; neighbours 8 O at 2.64–3.05 Å
K ×2 at 0.2221 0.7979 0.3714; neighbours 8 O at 2.69–2.97 Å
K ×2 at 0.8023 0.0572 0.3901; neighbours 9 O at 2.70–3.16 Å
K ×2 at 0.2974 0.5496 0.1038; neighbours 9 O at 2.70–3.20 Å
Ti ×2 at 0.0007 0.9996 0.1330; neighbours 6 O at 1.80–2.13 Å
Sn ×2 at 0.5004 0.5004 0.3733; neighbours 6 O at 1.96–2.10 Å
Sn ×2 at 0.2490 0.2503 0.2513; neighbours 6 O at 1.96–2.08 Å
Sn ×2 at 0.7384 0.7481 0.2447; neighbours 6 O at 1.95–2.13 Å
P ×2 at 0.1542 0.2502 0.0001; neighbours 4 O at 1.53–1.55 Å
P ×2 at 0.6615 0.7513 0.4994; neighbours 4 O at 1.53 Å
P ×2 at 0.9966 0.5018 0.3230; neighbours 4 O at 1.53 Å
P ×2 at 0.4979 0.0031 0.1792; neighbours 4 O at 1.52–1.54 Å
O ×2 at 0.3015 0.2243 0.9095; neighbours 1 P at 1.54 Å, 1 Sn at 2.04 Å, 1 K at 3.20 Å
O ×2 at 0.8035 0.7300 0.5921; neighbours 1 P at 1.53 Å, 1 Sn at 2.08 Å, 1 K at 3.16 Å
O ×2 at 0.2961 0.2727 0.0943; neighbours 1 P at 1.55 Å, 1 Sn at 2.08 Å, 2 K at 2.78–2.96 Å
O ×2 at 0.7987 0.7703 0.4047; neighbours 1 P at 1.53 Å, 1 Sn at 2.13 Å, 2 K at 2.79–3.07 Å
O ×2 at 0.8121 0.4801 0.3937; neighbours 1 P at 1.53 Å, 1 Sn at 2.04 Å
O ×2 at 0.3047 0.9824 0.1138; neighbours 1 P at 1.52 Å, 1 Ti at 1.99 Å
O ×2 at 0.0283 0.3905 0.2505; neighbours 1 P at 1.53 Å, 1 Sn at 2.07 Å, 2 K at 2.80–3.10 Å
O ×2 at 0.5305 0.8923 0.2529; neighbours 1 P at 1.54 Å, 1 Sn at 2.05 Å, 2 K at 2.72–3.06 Å
O ×2 at 0.5067 0.6362 0.2708; neighbours 2 Sn at 1.95–1.97 Å, 2 K at 2.72–2.85 Å
O ×2 at 0.0275 0.1259 0.2256; neighbours 1 Ti at 1.82 Å, 1 Sn at 1.98 Å, 2 K at 2.70–3.05 Å
O ×2 at 0.1827 0.5250 0.3942; neighbours 1 P at 1.53 Å, 1 Sn at 2.09 Å, 2 K at 2.83–2.94 Å
O ×2 at 0.6868 0.0237 0.1108; neighbours 1 P at 1.53 Å, 1 Ti at 2.07 Å, 2 K at 2.81–2.95 Å
O ×2 at 0.4698 0.3744 0.2653; neighbours 2 Sn at 1.96 Å, 2 K at 2.64–3.02 Å
O ×2 at 0.9558 0.8799 0.2274; neighbours 1 Ti at 1.80 Å, 1 Sn at 2.00 Å, 2 K at 2.69–3.01 Å
O ×2 at 0.0090 0.1396 0.0171; neighbours 1 P at 1.53 Å, 1 Ti at 2.13 Å, 2 K at 2.70–2.85 Å
O ×2 at 0.5125 0.6398 0.4865; neighbours 1 P at 1.54 Å, 1 Sn at 2.10 Å, 2 K at 2.74–2.93 Å
O ×2 at 0.0266 0.3694 0.9835; neighbours 1 P at 1.53 Å, 1 Ti at 2.07 Å, 2 K at 2.75–3.03 Å
O ×2 at 0.5259 0.8694 0.5107; neighbours 1 P at 1.54 Å, 1 Sn at 2.07 Å, 2 K at 2.77–3.12 Å
O ×2 at 0.9691 0.6163 0.2525; neighbours 1 P at 1.54 Å, 1 Sn at 2.05 Å, 2 K at 2.97 Å
O ×2 at 0.4752 0.1171 0.2509; neighbours 1 P at 1.54 Å, 1 Sn at 2.04 Å, 2 K at 2.85–3.05 Å
Volume 449.7 Å³ per formula unit, formation energy -2.525 eV/atom

SrZn2As2
Space group P-3m1 (No. 164), 5 atoms in the conventional cell
Cell: a = 4.206 Å, c = 7.232 Å
Sr ×1 at 0.0000 0.0000 0.0000; neighbours 6 As at 3.11 Å, 6 Zn at 3.62 Å, 6 Sr at 4.21 Å
Zn ×2 at 0.6667 0.3333 0.3717; neighbours 4 As at 2.54–2.60 Å, 3 Sr at 3.62 Å
As ×2 at 0.6667 0.3333 0.7306; neighbours 4 Zn at 2.54–2.60 Å, 3 Sr at 3.11 Å
Volume 110.8 Å³ per formula unit, formation energy -0.816 eV/atom
Same arrangement of atoms: SrZn2Sb2, CaBe2P2, EuZn2Sb2

Cs2Cu3SnF12
Space group R-3m (No. 166), 54 atoms in the conventional cell
Cell: a = 7.095 Å, c = 20.211 Å
Cs ×6 at 0.0000 0.0000 0.8945; neighbours 15 F at 3.08–3.58 Å
Cu ×9 at 0.8333 0.1667 0.6667; neighbours 6 F at 1.89–2.32 Å
Sn ×3 at 0.6667 0.3333 0.8333; neighbours 6 F at 1.96 Å
*/

Count the lines above that hold "EuZn2Sb2"?

1